[Given]
+++
# Crystal structures (computed, machine-learned potential, ±0.03 eV per atom)

### Ca2S2O9
Space group P3_221 (No. 154), 39 atoms in the conventional cell
Cell: a = 6.929 Å, c = 12.531 Å
Ca ×6; neighbours 8 O at 2.37–2.57 Å
S ×3; neighbours 4 O at 1.47 Å
S ×3; neighbours 4 O at 1.47 Å
O ×6; neighbours 1 S at 1.47 Å, 2 Ca at 2.39–2.57 Å
O ×6; neighbours 1 S at 1.47 Å, 2 Ca at 2.39–2.57 Å
O ×6; neighbours 1 S at 1.47 Å, 2 Ca at 2.37–2.50 Å
O ×6; neighbours 1 S at 1.47 Å, 2 Ca at 2.38–2.50 Å
O ×3
Volume 173.7 Å³ per formula unit, formation energy -27.46 eV per formula unit

---

### CaSO6
Space group P2_1/c (No. 14), 32 atoms in the conventional cell
Cell: a = 5.626 Å, b = 18.360 Å, c = 6.488 Å, β = 121.90 °
Ca ×4; neighbours 6 O at 2.30–2.44 Å
S ×4; neighbours 4 O at 1.46–1.49 Å
O ×4; neighbours 1 S at 1.49 Å, 2 Ca at 2.30–2.44 Å
O ×4; neighbours 1 S at 1.49 Å, 2 Ca at 2.30–2.44 Å
O ×4; neighbours 1 S at 1.46 Å, 1 Ca at 2.37 Å
O ×4; neighbours 1 S at 1.46 Å, 1 Ca at 2.37 Å
O ×4; neighbours 1 O at 1.20 Å
O ×4; neighbours 1 O at 1.20 Å
Volume 142.2 Å³ per formula unit, formation energy -14.13 eV per formula unit

---

### Ca2S2O9
Space group C2 (No. 5), 78 atoms in the conventional cell
Cell: a = 17.324 Å, b = 6.938 Å, c = 12.016 Å, β = 133.66 °
Ca ×2; neighbours 8 O at 2.36–2.57 Å
Ca ×4; neighbours 9 O at 2.38–2.82 Å
Ca ×4; neighbours 8 O at 2.36–2.56 Å
Ca ×2; neighbours 9 O at 2.40–2.69 Å
S ×4; neighbours 4 O at 1.47 Å
S ×4; neighbours 4 O at 1.47 Å
S ×4; neighbours 4 O at 1.47 Å
O ×4; neighbours 1 S at 1.47 Å, 2 Ca at 2.36–2.57 Å
O ×4; neighbours 1 S at 1.47 Å, 2 Ca at 2.38–2.51 Å
O ×4; neighbours 1 S at 1.47 Å, 2 Ca at 2.43–2.57 Å
O ×4; neighbours 1 S at 1.47 Å, 2 Ca at 2.38–2.50 Å
O ×4; neighbours 1 S at 1.47 Å, 2 Ca at 2.39–2.45 Å
O ×4; neighbours 1 S at 1.47 Å, 2 Ca at 2.40–2.55 Å
O ×4; neighbours 1 S at 1.48 Å, 2 Ca at 2.36–2.51 Å
O ×4; neighbours 1 S at 1.47 Å, 2 Ca at 2.40–2.66 Å
O ×4; neighbours 1 S at 1.47 Å, 2 Ca at 2.41–2.56 Å
O ×4; neighbours 1 S at 1.47 Å, 2 Ca at 2.37–2.63 Å
O ×4; neighbours 1 S at 1.47 Å, 2 Ca at 2.42–2.47 Å
O ×4; neighbours 1 S at 1.48 Å, 2 Ca at 2.40–2.50 Å
O ×4; neighbours 1 Ca at 2.82 Å
O ×2; neighbours 1 Ca at 2.69 Å
Volume 174.1 Å³ per formula unit, formation energy -27.45 eV per formula unit

---

### CaSO4
Space group Pnma (No. 62), 24 atoms in the conventional cell
Cell: a = 7.795 Å, b = 5.274 Å, c = 6.738 Å
Ca ×4; neighbours 10 O at 2.31–2.92 Å
S ×4; neighbours 4 O at 1.45–1.48 Å
O ×4; neighbours 1 S at 1.45 Å, 1 Ca at 2.31 Å
O ×8; neighbours 1 S at 1.48 Å, 3 Ca at 2.46–2.91 Å
O ×4; neighbours 1 S at 1.47 Å, 3 Ca at 2.46–2.92 Å
Volume 69.2 Å³ per formula unit, formation energy -14.83 eV per formula unit

---

### CaSO4
Space group P6_422 (No. 181), 18 atoms in the conventional cell
Cell: a = 6.951 Å, c = 6.263 Å
Ca ×3; neighbours 8 O at 2.37–2.54 Å
S ×3; neighbours 4 O at 1.47 Å
O ×12; neighbours 1 S at 1.47 Å, 2 Ca at 2.37–2.54 Å
Volume 87.3 Å³ per formula unit, formation energy -14.96 eV per formula unit
Same arrangement of atoms: CePO4

---

### Ca5Si2SO12
Space group Pnma (No. 62), 80 atoms in the conventional cell
Cell: a = 6.828 Å, b = 15.295 Å, c = 10.145 Å
Ca ×8; neighbours 7 O at 2.28–2.59 Å
Ca ×8; neighbours 7 O at 2.32–3.10 Å
Ca ×4; neighbours 8 O at 2.32–3.12 Å
Si ×8; neighbours 4 O at 1.62–1.64 Å
S ×4; neighbours 4 O at 1.47 Å
O ×8; neighbours 1 Si at 1.64 Å, 3 Ca at 2.30–2.60 Å
O ×8; neighbours 1 Si at 1.62 Å, 3 Ca at 2.32–2.35 Å
O ×8; neighbours 1 Si at 1.63 Å, 3 Ca at 2.28–2.32 Å
+++

[Exercise]
Repeat everything before this word for word.

[Solution]
# Crystal structures (computed, machine-learned potential, ±0.03 eV per atom)

### Ca2S2O9
Space group P3_221 (No. 154), 39 atoms in the conventional cell
Cell: a = 6.929 Å, c = 12.531 Å
Ca ×6; neighbours 8 O at 2.37–2.57 Å
S ×3; neighbours 4 O at 1.47 Å
S ×3; neighbours 4 O at 1.47 Å
O ×6; neighbours 1 S at 1.47 Å, 2 Ca at 2.39–2.57 Å
O ×6; neighbours 1 S at 1.47 Å, 2 Ca at 2.39–2.57 Å
O ×6; neighbours 1 S at 1.47 Å, 2 Ca at 2.37–2.50 Å
O ×6; neighbours 1 S at 1.47 Å, 2 Ca at 2.38–2.50 Å
O ×3
Volume 173.7 Å³ per formula unit, formation energy -27.46 eV per formula unit

---

### CaSO6
Space group P2_1/c (No. 14), 32 atoms in the conventional cell
Cell: a = 5.626 Å, b = 18.360 Å, c = 6.488 Å, β = 121.90 °
Ca ×4; neighbours 6 O at 2.30–2.44 Å
S ×4; neighbours 4 O at 1.46–1.49 Å
O ×4; neighbours 1 S at 1.49 Å, 2 Ca at 2.30–2.44 Å
O ×4; neighbours 1 S at 1.49 Å, 2 Ca at 2.30–2.44 Å
O ×4; neighbours 1 S at 1.46 Å, 1 Ca at 2.37 Å
O ×4; neighbours 1 S at 1.46 Å, 1 Ca at 2.37 Å
O ×4; neighbours 1 O at 1.20 Å
O ×4; neighbours 1 O at 1.20 Å
Volume 142.2 Å³ per formula unit, formation energy -14.13 eV per formula unit

---

### Ca2S2O9
Space group C2 (No. 5), 78 atoms in the conventional cell
Cell: a = 17.324 Å, b = 6.938 Å, c = 12.016 Å, β = 133.66 °
Ca ×2; neighbours 8 O at 2.36–2.57 Å
Ca ×4; neighbours 9 O at 2.38–2.82 Å
Ca ×4; neighbours 8 O at 2.36–2.56 Å
Ca ×2; neighbours 9 O at 2.40–2.69 Å
S ×4; neighbours 4 O at 1.47 Å
S ×4; neighbours 4 O at 1.47 Å
S ×4; neighbours 4 O at 1.47 Å
O ×4; neighbours 1 S at 1.47 Å, 2 Ca at 2.36–2.57 Å
O ×4; neighbours 1 S at 1.47 Å, 2 Ca at 2.38–2.51 Å
O ×4; neighbours 1 S at 1.47 Å, 2 Ca at 2.43–2.57 Å
O ×4; neighbours 1 S at 1.47 Å, 2 Ca at 2.38–2.50 Å
O ×4; neighbours 1 S at 1.47 Å, 2 Ca at 2.39–2.45 Å
O ×4; neighbours 1 S at 1.47 Å, 2 Ca at 2.40–2.55 Å
O ×4; neighbours 1 S at 1.48 Å, 2 Ca at 2.36–2.51 Å
O ×4; neighbours 1 S at 1.47 Å, 2 Ca at 2.40–2.66 Å
O ×4; neighbours 1 S at 1.47 Å, 2 Ca at 2.41–2.56 Å
O ×4; neighbours 1 S at 1.47 Å, 2 Ca at 2.37–2.63 Å
O ×4; neighbours 1 S at 1.47 Å, 2 Ca at 2.42–2.47 Å
O ×4; neighbours 1 S at 1.48 Å, 2 Ca at 2.40–2.50 Å
O ×4; neighbours 1 Ca at 2.82 Å
O ×2; neighbours 1 Ca at 2.69 Å
Volume 174.1 Å³ per formula unit, formation energy -27.45 eV per formula unit

---

### CaSO4
Space group Pnma (No. 62), 24 atoms in the conventional cell
Cell: a = 7.795 Å, b = 5.274 Å, c = 6.738 Å
Ca ×4; neighbours 10 O at 2.31–2.92 Å
S ×4; neighbours 4 O at 1.45–1.48 Å
O ×4; neighbours 1 S at 1.45 Å, 1 Ca at 2.31 Å
O ×8; neighbours 1 S at 1.48 Å, 3 Ca at 2.46–2.91 Å
O ×4; neighbours 1 S at 1.47 Å, 3 Ca at 2.46–2.92 Å
Volume 69.2 Å³ per formula unit, formation energy -14.83 eV per formula unit

---

### CaSO4
Space group P6_422 (No. 181), 18 atoms in the conventional cell
Cell: a = 6.951 Å, c = 6.263 Å
Ca ×3; neighbours 8 O at 2.37–2.54 Å
S ×3; neighbours 4 O at 1.47 Å
O ×12; neighbours 1 S at 1.47 Å, 2 Ca at 2.37–2.54 Å
Volume 87.3 Å³ per formula unit, formation energy -14.96 eV per formula unit
Same arrangement of atoms: CePO4

---

### Ca5Si2SO12
Space group Pnma (No. 62), 80 atoms in the conventional cell
Cell: a = 6.828 Å, b = 15.295 Å, c = 10.145 Å
Ca ×8; neighbours 7 O at 2.28–2.59 Å
Ca ×8; neighbours 7 O at 2.32–3.10 Å
Ca ×4; neighbours 8 O at 2.32–3.12 Å
Si ×8; neighbours 4 O at 1.62–1.64 Å
S ×4; neighbours 4 O at 1.47 Å
O ×8; neighbours 1 Si at 1.64 Å, 3 Ca at 2.30–2.60 Å
O ×8; neighbours 1 Si at 1.62 Å, 3 Ca at 2.32–2.35 Å
O ×8; neighbours 1 Si at 1.63 Å, 3 Ca at 2.28–2.32 Å